== Input ==
**Calculated bond dissociation enthalpy by substituent (isolated molecules, 298.15 K, machine-learned potential, ±0.5 kcal/mol)**

substituent,molecule,product,bond dissociation enthalpy (kcal/mol)
H,N#Cc1ccccc1 (benzonitrile),N#Cc1[c]cccc1 + [H],114.5
aminomethyl,N#Cc1cccc(CN)c1,N#Cc1[c]ccc(CN)c1 + [H],114.7
hydroxymethyl,N#Cc1cccc(CO)c1,N#Cc1[c]ccc(CO)c1 + [H],114.8
methyl,Cc1cccc(C#N)c1,Cc1cc[c]c(C#N)c1 + [H],114.8
chloromethyl,N#Cc1cccc(CCl)c1,N#Cc1[c]ccc(CCl)c1 + [H],114.9
trifluoromethyl,N#Cc1cccc(C(F)(F)F)c1,N#Cc1[c]ccc(C(F)(F)F)c1 + [H],115.0
cyano,N#Cc1cccc(C#N)c1,N#Cc1[c]ccc(C#N)c1 + [H],115.1
bromo,N#Cc1cccc(Br)c1,N#Cc1[c]ccc(Br)c1 + [H],115.2
mercapto,N#Cc1cccc(S)c1,N#Cc1[c]ccc(S)c1 + [H],115.3
chloro,N#Cc1cccc(Cl)c1,N#Cc1[c]ccc(Cl)c1 + [H],115.3
methoxy,COc1cccc(C#N)c1,COc1cc[c]c(C#N)c1 + [H],115.5

== To do ==
Give each line above that contains "methyl".

== Result ==
aminomethyl,N#Cc1cccc(CN)c1,N#Cc1[c]ccc(CN)c1 + [H],114.7
hydroxymethyl,N#Cc1cccc(CO)c1,N#Cc1[c]ccc(CO)c1 + [H],114.8
methyl,Cc1cccc(C#N)c1,Cc1cc[c]c(C#N)c1 + [H],114.8
chloromethyl,N#Cc1cccc(CCl)c1,N#Cc1[c]ccc(CCl)c1 + [H],114.9
trifluoromethyl,N#Cc1cccc(C(F)(F)F)c1,N#Cc1[c]ccc(C(F)(F)F)c1 + [H],115.0

The Washington State Coalition Against Domestic Violence (WSCADV) is grateful for the Supreme Court’s recent ruling in the U.S. v. Rahimi case, which upholds the federal statute prohibiting individuals subject to domestic violence protection orders from possessing firearms. Survivors of domestic violence and their children deserve common-sense protections from abusive people with deadly weapons. This landmark 8-1 decision is a significant victory for the safety and well-being of survivors across Washington State and the nation.
“We are incredibly heartened by the Supreme Court’s ruling,” said Judy Chen, Executive Director of WSCADV. “Protection orders are a critical tool that all survivors deserve access to. By upholding common-sense protections, we can make sure that these measures remain effective and that survivors and their families can access the tools they need for safety and to prevent further harm.”
WSCADV is thankful for the survivors and advocates who courageously shared their stories of fear and violence at the hands of abusive partners and ex-partners. We remember the fatality victims – adults, children, bystanders, responding law enforcement officers – who have died so needlessly.
Research reliably shows a strong correlation between firearm access and domestic violence fatalities. The presence of a gun in domestic violence situations increases the risk of homicide by five times. In Washington State, domestic violence homicide perpetrators use guns more often than all other weapons combined. More than half of the perpetrators were legally prohibited from owning firearms. The Washington State Domestic Violence Fatality Review has consistently identified removing firearms from abusive partners and ex-partners as a priority to protect victims from lethal violence. The Supreme Court’s ruling is a crucial step in upholding common-sense protections for survivors, making it more difficult for abusive people to inflict lethal harm.
The decision has been met with widespread support from legislators, advocates, and community leaders. Domestic violence impacts not only individual survivors but also their families and communities. By reinforcing the safety of survivors, we make all our communities safer.
“Everyone can play a role to end domestic violence,” added Chen. “Whether you’re talking with your legislators, coaching a team, volunteering at a domestic violence program, or helping a friend, you can show survivors that they are not alone and help build a world where all people can live and love freely, without fear.”